Creating less waste: Let's do our bit
According to World Bank, We Hong Kongers, generate 4.5 pounds of waste each day a number that is expected to increase by 19% by 2050. Do you ask yourself, where will all the trash go then?
The world has to wake up to a call for a new plan. We are certainly making an effort in the right direction but more needs to be done.
Starting at the grass-root level.
Starting from you and me.
Until newer technologies are implemented to massively make an impact by diverting the waste that goes to landfills, it is the change in social behavior that must take place now.
On a global scale, every year, there’s almost 9 million tons of waste being imported to China as the global dumping ground. Just a year ago, China’s ban on waste and recycling imports has concerned many countries. And let's not forget waste produced in HK does not end up just in HK landfills!
In this article, I’d like to share a few tips to be kept in mind about what we can do as global citizens to take part in this "Waste-Less" campaign:

1. Use reusable bag:
Get into the habit of bringing reusable bags with you when you go shopping. Keep that collection of 25+ tote bags that you’ve been building since university somewhere handy by the door so they’re easy to grab and remember when you leave the house. Get into the habit of keeping reusable bags when you receive them too.

2. Carry a reusable cutlery set with you
Keep a simple cutlery set with you/to hand for picking up food on the go. This will mean you don’t have to use disposable plastic folks and knives from grab and go restaurants. Reusable cutlery sets needn’t be bulky, you can easily pick up discrete kits that come complete with a knife, folk, spoon, straw and straw cleaner - the lunchbox is making a comeback.

3. Going out? Don't forget your reusable drinking water bottle with you
Gone for a walk with kids and they say they are thirsty pointing out to seven eleven. What do you do? As an environmentally aware parent, just take out the reusable drinking water bottle from your back pack :-). Practicing what you preach is the best way to show kids about creating less waste.

4. Support sustainable stores
Select shops that use recyclable packaging or shop at zero waste stores for your staples. in Kennedy town has an impressive array of interesting (sometimes niche) ingredients ranging from coconut flour to 6+ kinds of granola. Miam bakeryon Third street (Sai Ying Ping) uses paper bags for their baked goods, it also helps that their freshly baked bagels and walnut loaves are amazing and worth a try! Also, by shopping for locally sourced and seasonal produce you can minimise products that come with excessive packaging caused by their international shipment. Keep a stash of those paper bags that you often go home with after an afternoon of shopping – give the packaging a second life!

5. For coffee fiends: carry a travel coffee mug
Coffee cups are a big offender of the one-use-disposal eco-crime. Invest in a decent coffee mug, whether thermal or foldable, and take it with you on your way to work and on your lunch break.

6. FIFO (First-in-first-out)
Arrange your cupboard and fridge with the soonest best or use-by dates at the front and place items with the furthest dates at the back. By using the FIFO storage system, you are more likely to consume the foods that will expire soonest first, meaning you will optimise the freshness of your food and minimise waste.
7. Take stock of what you already have
Conduct an inventory of your pantry. You might find you have 3 bags of tea and multiple packs of spices that expired in 2017. This will encourage you to use up the good food and help you create space for those new reusable jars you’ve been dying to use so that you can organise your granolas and grains.

8. Befriend your freezer If you notice your fruit or veggies are starting to bruise or wilt then pop them in the freezer. Most fruits and vegetables can be frozen (and even better, later perfect for using in smoothies or soups).

Top tip: freeze fruits or vegetables in a single layer on a baking sheet and then transfer them into reusable containers.
There is NO planet B, so let’s take care of the one we have, starting with one step a day to minimise our eco footprint – let’s think before we buy!

[Task]
One line further on contains "2.648 0.788". Quote it in full.

[Data]
=====
Calculated isomers (isolated molecules, 298.15 K, from a machine-learned potential, ±0.2 kcal/mol)

C5H10SSi

isomer	relative enthalpy (kcal/mol)
[SiH3][C@H]1C[C@@H]1/C=C\S	6.3
C=CS[C@H]([SiH3])C=C	4.8
[SiH3]/C(=C/S)C1CC1	5.7
C=CCS/C=C/[SiH3]	2.4
C=C(C)CC([SiH3])=S	0.0

C13H24O

isomer	relative enthalpy (kcal/mol)
OCC[C@H]1CCC[C@H]2CCC[C@H]2CC1	1.5
OCC[C@H]1CCC[C@@H]2CCC[C@@H]2CC1	3.0
OCC[C@H]1CCC[C@@H]2CCC[C@H]2CC1	1.8
OCC[C@H]1CCC[C@H]2CCC[C@@H]2CC1	0.0

C12H10ClF3S

isomer	relative enthalpy (kcal/mol)
C=C[C@H](S/C=C/C(F)(F)F)c1ccc(Cl)cc1	0.0
C=C[C@H](S/C=C\C(F)(F)F)c1ccc(Cl)cc1	2.2

C5H7FO

isomer	relative enthalpy (kcal/mol)
C=C(C)[C@H]1O[C@@H]1F	0.3
C=C(C)[C@H]1O[C@H]1F	0.0

C10H20N2O

isomer	relative enthalpy (kcal/mol)
CCO[C@]12CCCN[C@@H]1CCNC2	1.0
CCO[C@]12CCCN[C@H]1CCNC2	0.0

C7H13F3O2Si

isomer	relative enthalpy (kcal/mol)
C[Si](C)(C)C/C(O)=C\OC(F)(F)F	3.4
C[Si](C)(C)C/C(O)=C/OC(F)(F)F	0.0

* * *

Molecules relaxed and distorted, calculated positions (Å). Atoms in the order of the SMILES, hydrogens last

# C=C[C@@H](CF)C[C@H](C=C)C(C)(C)C

1.404 eV higher:
atom x y z
C1 3.743 2.010 0.312
C2 2.500 1.989 0.789
C3 1.675 0.746 0.945
C4 1.243 0.569 2.389
F5 0.081 1.878 2.855
C6 0.475 0.793 -0.011
C7 -0.450 -0.429 0.057
C8 0.352 -1.683 -0.134
C9 0.368 -2.715 0.710
C10 -1.648 -0.340 -0.935
C11 -2.614 -1.487 -0.642
C12 -1.198 -0.435 -2.393
C13 -2.397 0.977 -0.730
H14 4.291 2.935 0.209
H15 4.244 1.100 0.007
H16 2.022 2.918 1.083
H17 2.299 -0.119 0.706
H18 0.738 -0.384 2.540
H19 2.097 0.638 3.062
H20 -0.094 1.696 0.212
H21 0.866 0.905 -1.024
H22 -0.899 -0.465 1.055
H23 0.973 -1.727 -1.024
H24 0.974 -3.590 0.522
H25 -0.235 -2.712 1.609
H26 -2.986 -1.428 0.382
H27 -3.472 -1.437 -1.315
H28 -2.134 -2.457 -0.772
H29 -0.725 -1.394 -2.604
H30 -2.064 -0.343 -3.049
H31 -0.499 0.359 -2.656
H32 -1.816 1.835 -1.065
H33 -3.327 0.966 -1.301
H34 -2.649 1.126 0.322

Relaxed:
atom x y z
C1 3.743 2.010 0.312
C2 2.500 1.989 0.789
C3 1.675 0.746 0.945
C4 1.243 0.569 2.389
F5 0.349 1.575 2.747
C6 0.475 0.793 -0.011
C7 -0.450 -0.429 0.057
C8 0.352 -1.683 -0.134
C9 0.368 -2.715 0.710
C10 -1.648 -0.340 -0.935
C11 -2.614 -1.487 -0.642
C12 -1.198 -0.435 -2.393
C13 -2.397 0.977 -0.730
H14 4.291 2.935 0.209
H15 4.244 1.100 0.007
H16 2.022 2.918 1.083
H17 2.299 -0.119 0.706
H18 0.738 -0.384 2.540
H19 2.097 0.638 3.062
H20 -0.094 1.696 0.212
H21 0.866 0.905 -1.024
H22 -0.899 -0.465 1.055
H23 0.973 -1.727 -1.024
H24 0.974 -3.590 0.522
H25 -0.235 -2.712 1.609
H26 -2.986 -1.428 0.382
H27 -3.472 -1.437 -1.315
H28 -2.134 -2.457 -0.772
H29 -0.725 -1.394 -2.604
H30 -2.064 -0.343 -3.049
H31 -0.499 0.359 -2.656
H32 -1.816 1.835 -1.065
H33 -3.327 0.966 -1.301
H34 -2.649 1.126 0.322

# CN(C)c1cc(CF)n[nH]1

1.854 eV higher:
atom x y z
C1 0.525 1.978 1.595
N2 1.110 0.848 0.980
C3 1.997 1.108 -0.001
C4 0.115 0.002 0.338
C5 0.179 -0.768 -0.784
C6 -1.010 -1.493 -0.656
C7 -1.620 -2.407 -1.566
F8 -1.894 -1.791 -2.885
N9 -1.721 -1.277 0.392
N10 -1.087 -0.291 1.068
H11 1.281 2.765 1.914
H12 -0.216 1.756 2.372
H13 0.010 2.648 0.788
H14 2.506 0.174 -0.298
H15 2.849 1.775 0.503
H16 1.710 1.738 -0.865
H17 0.736 -0.664 -1.642
H18 -1.016 -3.191 -1.925
H19 -2.620 -2.934 -1.341
H20 -1.284 -0.256 2.017

Relaxed:
atom x y z
C1 0.464 2.073 1.531
N2 1.018 0.871 0.925
C3 2.092 1.161 -0.008
C4 0.079 -0.012 0.410
C5 0.041 -0.724 -0.772
C6 -1.145 -1.489 -0.686
C7 -1.697 -2.443 -1.679
F8 -1.999 -1.786 -2.870
N9 -1.797 -1.272 0.446
N10 -1.032 -0.370 1.102
H11 1.277 2.649 1.968
H12 -0.224 1.818 2.334
=====

[Answer]
H13 0.010 2.648 0.788